Saturday, February 2, 2008

The Prince of Orange Sends Videomessage to the 10th Summit of the African Union

The 10th Summit of the African Union was held in Addis Ababa, Ethiopia from January 31st to February 2nd. Understandably, Prince Willem-Alexander could not attend the summit because of a familial obligation. He explained his absence to the audience on January 31st in a videomessage and said, “I would have loved to be able to be with you today. However, the celebrations for the 70th birthday of my mother, Queen Beatrix of the Netherlands, made my presence in the Netherlands obligatory. I trust you will understand this, accept my apologies and allow me to address your distinguished gathering by video message.”

[numbers from a calculation, not part of this page]
____________
Bond strengths, computed (isolated molecules, 298.15 K, ±0.5 kcal/mol)

C=C(O)C[N+](=O)[O-]

bond: radicals formed, bond dissociation enthalpy (kcal/mol)
- C-H: [CH]=C(O)C[N+](=O)[O-] + [H] (hydrogen atom), 115.5
- C-O: C=[C]C[N+](=O)[O-] + [OH] (hydroxyl radical), 111.2
- C-C: C=[C]O + [CH2][N+](=O)[O-], 100.9
- O-H: C=C([O])C[N+](=O)[O-] + [H] (hydrogen atom), 86.9
- C-H: C=C(O)[CH][N+](=O)[O-] + [H] (hydrogen atom), 82.0
- C-N: [CH2]C(=C)O + O=[N+][O-], 47.8

CCC1C=C(OC)C1

- C-H: CCC1[C]=C(OC)C1 + [H] (hydrogen atom), 113.8
- C-O: CCC1C=[C]C1 + C[O] (methoxy radical), 105.6
- C-H: [CH2]CC1C=C(OC)C1 + [H] (hydrogen atom), 101.4
- C-H: [CH2]OC1=CC(CC)C1 + [H] (hydrogen atom), 98.6
- C-H: C[CH]C1C=C(OC)C1 + [H] (hydrogen atom), 98.5
- C-H: CC[C]1C=C(OC)C1 + [H] (hydrogen atom), 93.1
- C-H: CCC1[CH]C(OC)=C1 + [H] (hydrogen atom), 92.9
- C-C: [CH3] (methyl radical) + [CH2]C1C=C(OC)C1, 89.1
- C-C: [CH2]C (ethyl radical) + COC1=C[CH]C1, 83.1
- C-O: CCC1C=C([O])C1 + [CH3] (methyl radical), 58.5

C=CCSC=CCC

- C-H: [CH]=CCSC=CCC + [H] (hydrogen atom), 111.8
- C-H: C=[C]CSC=CCC + [H] (hydrogen atom), 107.8
- C-H: C=CCSC=[C]CC + [H] (hydrogen atom), 107.7
- C-H: C=CCS[C]=CCC + [H] (hydrogen atom), 103.7
- C-H: [CH2]CC=CSCC=C + [H] (hydrogen atom), 101.9
- C-C: [CH]=CSCC=C + [CH2]C (ethyl radical), 100.6
- C-C: [CH]=C (vinyl radical) + [CH2]SC=CCC, 93.9
- C-S: C=CC[S] + [CH]=CCC, 87.4
- C-H: C=C[CH]SC=CCC + [H] (hydrogen atom), 82.5
- C-H: C=CCSC=C[CH]C + [H] (hydrogen atom), 82.4
- C-C: [CH2]C=CSCC=C + [CH3] (methyl radical), 72.1
- C-S: [CH2]C=C (allyl radical) + CCC=C[S], 52.5

CON(SC)C(=O)O

- C-O: CON([C]=O)SC + [OH] (hydroxyl radical), 107.2
- O-H: CON(SC)C([O])=O + [H] (hydrogen atom), 104.9
- C-H: [CH2]ON(SC)C(=O)O + [H] (hydrogen atom), 100.0
- C-H: [CH2]SN(OC)C(=O)O + [H] (hydrogen atom), 96.8
- C-N: CO[N]SC + O=[C]O, 69.9
- C-S: CON([S])C(=O)O + [CH3] (methyl radical), 63.6
- C-O: [CH3] (methyl radical) + CSN([O])C(=O)O, 57.2
- N-S: CO[N]C(=O)O + C[S], 51.7
- N-O: C[O] (methoxy radical) + CS[N]C(=O)O, 39.7

NCCC(N)CBr

- N-H: [NH]C(CBr)CCN + [H] (hydrogen atom), 100.3
- N-H: [NH]CCC(N)CBr + [H] (hydrogen atom), 99.4
- C-H: NC[CH]C(N)CBr + [H] (hydrogen atom), 99.1
- C-H: NCCC(N)[CH]Br + [H] (hydrogen atom), 98.6
- C-H: N[CH]CC(N)CBr + [H] (hydrogen atom), 90.8
- C-N: [NH2] (amino radical) + [CH2]CC(N)CBr, 85.0
- C-C: N[CH]CCN + [CH2]Br, 83.8
- C-H: NCC[C](N)CBr + [H] (hydrogen atom), 83.7
- C-N: NCC[CH]CBr + [NH2] (amino radical), 83.0
- C-C: [CH2]N + [CH2]C(N)CBr, 82.5
- C-C: [CH2]CN + N[CH]CBr, 77.2
- C-Br: [CH2]C(N)CCN + [Br] (bromine atom), 71.8

COC1CCCC1O

- O-H: COC1CCCC1[O] + [H] (hydrogen atom), 104.2
- C-H: COC1CC[CH]C1O + [H] (hydrogen atom), 97.7
- C-H: COC1[CH]CCC1O + [H] (hydrogen atom), 97.7
- C-H: COC1C[CH]CC1O + [H] (hydrogen atom), 96.7
- C-H: [CH2]OC1CCCC1O + [H] (hydrogen atom), 96.1
- C-O: COC1[CH]CCC1 + [OH] (hydroxyl radical), 95.2
- C-H: CO[C]1CCCC1O + [H] (hydrogen atom), 94.7
- C-H: COC1CCC[C]1O + [H] (hydrogen atom), 93.8
- C-O: C[O] (methoxy radical) + OC1[CH]CCC1, 85.5
- C-O: [CH3] (methyl radical) + [O]C1CCCC1O, 82.5
____________

Below is some text from Prince Willem-Alexander’s videomessage to the 10th Summit of the African Union.

"After accepting the position as Chair of the UN Secretary-General’s Advisory Board on Water and Sanitation in December 2006, I was delighted that my first task was to preside over an African Dialogue on Water and Sanitation, with my friend and co-chair Ms Maria Mutagamba. Other prticipants were other high-ranking water representatives from the African Union, the African Ministers’ Council on Water, NEPAD, the African Development Bank, the African Water Facility, regional representatives and other key organisations which are instrumental in improving the water and sanitation situation in Africa. At that meeting, held in Tunis in December 2006, our discussions on the challenges Africa was facing were frank and sobering, yet in the end, hopeful and encouraging. Since then, my Board has been dedicated more than ever to advancing the water and sanitation agenda in Africa with the aim of helping to achieve the Millennium Development Goals by 2015."

"I understand that your deliberations at the Summit have focused in particular on the theme ‘Industrial Development of Africa’. In order to overcome poverty and increase economic growth in the region, industrial development will be essential. I strongly agree that the African Region has a great potential for economic and social growth in this century. Take, for example, water resources development and management. Africa uses only 3.8% of its water resources for water supply, irrigation and hydropower, which are a prerequisite for industrial development. In other words, more than 96% of Africa’s hydro-potential is still untapped!"

"Besides the need for clean energy and water, industrial development needs a healthy workforce. However, Africa is facing an ongoing, endemic water and sanitation crisis that debilitates and kills large numbers of people, limiting economic growth, educational access, and life opportunities. Most at risk are the poor, especially women and children in rural areas and in the growing cities and informal settlements. Only 62% of Africans have access to safe water and only 43% have access to adequate sanitation. Major sanitation improvements could boost the economy in so many ways."

-- simulation data --
/*
## Bonds broken and formed, calculated (isolated molecules, 298.15 K, bond dissociation enthalpies in kJ/mol, ±2 kJ/mol)

NC(=O)c1nccc(Cl)n1 + chloromethane, CCl -> Cc1cnc(C(N)=O)nc1Cl + hydrogen chloride, Cl: ΔH -49.8 kJ/mol
  broken: C-H in NC(=O)c1nccc(Cl)n1 486.2, C-Cl in chloromethane, CCl 349.7
  formed: C-C in Cc1cnc(C(N)=O)nc1Cl 454.6, H-Cl in hydrogen chloride, Cl 431.1

* * *

# Vibrations of C[C@H]1[C@H](C=O)[C@@]1(O[C@@H](Br)C[Si](C)(C)CNC(=O)O)OC(F)(F)F, C12H19BrF3NO5Si (calculated, isolated molecules, harmonic)

Frequencies (harmonic, cm-1): 13, 22, 25, 33, 44, 48, 55, 58, 66, 79, 84, 96, 114, 121, 143, 152, 156, 170, 173, 184, 198, 217, 222, 230, 248, 257, 290, 325, 340, 350, 369, 420, 429, 458, 486, 502, 514, 527, 530, 582, 601, 607, 621, 639, 655, 681, 688, 709, 710, 720, 764, 781, 786, 808, 839, 850, 872, 883, 900, 962, 967, 992, 1019, 1049, 1063, 1080, 1118, 1122, 1131, 1143, 1178, 1181, 1198, 1200, 1227, 1231, 1262, 1268, 1278, 1287, 1290, 1293, 1298, 1301, 1334, 1357, 1392, 1422, 1430, 1445, 1450, 1453, 1462, 1468, 1473, 1482, 1499, 1517, 1577, 1770, 1804, 2961, 3028, 3036, 3040, 3042, 3050, 3094, 3102, 3105, 3116, 3120, 3122, 3126, 3133, 3137, 3176, 3203, 3664, 3821
Zero-point energy: 197.3 kcal/mol
Entropy at 298.15 K (vibrations below 60 cm^-1 counted as 60): 766.4 J/(mol K)
Rotational constants (GHz): 0.252, 0.114, 0.100

* * *

Geometry and vibrations, calculated (gas phase, Å, at the energy minimum)

C=C[C@@H]1N[C@@H]1[C@@H]1CO1, C6H9NO:

Harmonic vibrations (cm^-1): 86, 107, 161, 219, 295, 336, 392, 544, 609, 723, 753, 839, 843, 901, 930, 930, 969, 1017, 1032, 1085, 1107, 1130, 1152, 1171, 1180, 1203, 1260, 1279, 1298, 1329, 1375, 1403, 1459, 1484, 1531, 1689, 3118, 3136, 3142, 3147, 3154, 3179, 3217, 3243, 3463
Zero-point energy: 374.6 kJ/mol
Entropy at 298.15 K (vibrations below 60 cm^-1 counted as 60): 362.1 J/(mol K)
Rotational constants (GHz): 4.290, 1.421, 1.218

17
C6H9NO
O -1.4077 -0.1825 -1.2793
H 1.6657 3.3005 -0.1079
C 1.7488 2.3368 0.3717
H 1.8040 -0.0915 1.4309
H -3.1271 -1.3991 -0.9915
C -2.0503 -1.4045 -0.8926
C 1.0836 -0.0206 0.6257
C -1.4056 -0.5478 0.1018
N 1.0252 -1.2472 -0.2058
H 0.7500 -0.9651 -1.1447
H -1.5374 -2.3028 -1.2123
C 0.9927 1.3059 -0.0080
H 2.4687 2.2370 1.1734
H -0.1673 -1.5851 1.5469
H -2.0370 0.0785 0.7226
H 0.2811 1.4193 -0.8167
C -0.0875 -0.9319 0.6857

C=C[C@@H]1N[C@H]1[C@H]1CO1, C6H9NO:

Harmonic vibrations (cm^-1): 81, 94, 170, 203, 279, 303, 449, 477, 619, 670, 782, 855, 890, 898, 923, 930, 977, 1016, 1042, 1060, 1102, 1112, 1154, 1163, 1174, 1193, 1266, 1268, 1298, 1311, 1343, 1417, 1452, 1500, 1533, 1696, 3116, 3137, 3147, 3148, 3151, 3167, 3214, 3243, 3478
Zero-point energy: 373.9 kJ/mol
Entropy at 298.15 K (vibrations below 60 cm^-1 counted as 60): 364.9 J/(mol K)
Rotational constants (GHz): 6.430, 1.074, 1.033

17
C6H9NO
H 2.2942 0.9152 -1.0570
C 0.2057 0.5803 -0.5589
C -0.7796 -1.2759 0.9105
H -1.8778 -2.0152 2.6793
C -1.3478 -1.1744 2.2532
O -1.9970 -0.5641 1.1277
N 0.4022 0.9755 0.8551
H -0.8011 0.6779 -0.9480
C 0.3851 -0.4400 0.5026
H 1.3469 -0.9330 0.5793
H -0.5127 1.2141 1.2294
C 1.2990 0.9119 -1.4860
H -0.9077 -0.4750 2.9530
H 1.9498 1.4170 -3.4240
C 1.1164 1.1918 -2.7758
H 0.1266 1.2032 -3.2126
H -0.9021 -2.2093 0.3721

C=C[C@@H]1N[C@@H]1C=C, C6H9N:
*/
-- end --

The full text of Prince Willem-Alexander’s videomessage can be read here.